High School HiCap Programs

  • HiCap Opportunities for High School Students

    A goal of the Highly Capable Program is to provide maximum choice at the high school level to enable students to tailor their program of advanced studies as much as possible based on their post-secondary goals. To that end, we offer a variety of rigorous options at the high school level that our highly capable students can participate in including Advanced Placement (AP), International Baccalaureate (IB), honors courses, and College in the High School. Each of our high schools provide accelerated course enrollment options.

    Services may include:

    • Clustering identified students in a classroom to provide a peer group
    • Adjusting pacing, curriculum compacting, reducing review and repetition, incorporating inquiry, and investigations in instruction
    • Enhanced/Enriched content or curriculum
    • Providing a multidisciplinary approach to learning
    • Differentiation of curriculum and instruction
    • Counseling support for social-emotional needs

    All referred students in grades 9-11 must submit a portfolio by March 1, 2024.

    To find information about the requirements of the portfolio, please visit our assessments page.

    Advanced Placement (AP)

    The College Board’s Advanced Placement (AP) courses are college-level classes in a wide variety of subjects that students can take while still in high school. They offer students challenging course work and a taste of what college classes are like. When students take an AP course, they have the opportunity to take an AP Exam in that subject, which may make students eligible for college credit.

(simulation data from elsewhere)
____________
# Relaxed crystal structures (calculated, ±6 kJ/mol per atom)

### Ba3Co6Nd3O16
Space group C2/m (No. 12), 56 atoms in the conventional cell
Cell: a = 16.031 Å, b = 5.544 Å, c = 9.343 Å, β = 123.40 °
Ba ×2 at 0.0000 0.0000 0.0000; neighbours 12 O at 2.71–3.01 Å
Ba ×4 at 0.8342 0.5000 0.6637; neighbours 12 O at 2.77–3.04 Å
Nd ×4 at 0.6602 0.5000 0.8183; neighbours 9 O at 2.44–2.65 Å
Nd ×2 at 0.5000 0.0000 0.5000; neighbours 10 O at 2.50–2.77 Å
Co ×4 at 0.0814 0.0000 0.4199; neighbours 6 O at 1.83–2.11 Å
Co ×4 at 0.9130 0.5000 0.0786; neighbours 5 O at 1.89–1.94 Å
Co ×4 at 0.7533 0.0000 0.7568; neighbours 5 O at 1.92–1.99 Å
O ×8 at 0.9788 0.7341 0.2539; neighbours 2 Co at 1.89–2.11 Å, 2 Nd at 2.44–2.50 Å, 2 Ba at 2.95 Å
O ×8 at 0.8165 0.2528 0.9366; neighbours 2 Co at 1.94–1.98 Å, 2 Nd at 2.51–2.53 Å, 2 Ba at 3.01–3.04 Å
O ×8 at 0.6583 0.7620 0.6044; neighbours 2 Co at 1.92–2.06 Å, 2 Nd at 2.46–2.53 Å, 2 Ba at 2.89–2.94 Å
O ×4 at 0.1582 0.0000 0.3303; neighbours 2 Co at 1.83–1.99 Å, 4 Ba at 2.71–2.83 Å
O ×2 at 0.0000 0.5000 0.0000; neighbours 2 Co at 1.90 Å, 4 Ba at 2.77 Å
O ×2 at 0.0000 0.0000 0.5000; neighbours 2 Co at 1.83 Å, 4 Nd at 2.65–2.77 Å
Volume 346.6 Å³ per formula unit, formation energy -6280 kJ/mol

---

### ThAu
Space group Cmcm (No. 63), 8 atoms in the conventional cell
Cell: a = 3.813 Å, b = 11.601 Å, c = 4.587 Å
Th ×4 at 0.5000 0.6472 0.2500; neighbours 7 Au at 3.09–3.22 Å, 10 Th at 3.81–4.59 Å
Au ×4 at 0.5000 0.9239 0.2500; neighbours 2 Au at 2.90 Å, 7 Th at 3.09–3.22 Å
Volume 50.7 Å³ per formula unit, formation energy -118 kJ/mol

---

### CrN6Cl2O2
Space group P1 (No. 1), 44 atoms in the conventional cell
Cell: a = 5.633 Å, b = 9.488 Å, c = 15.635 Å, α = 90.83 °, β = 90.22 °, γ = 90.10 °
Cr ×1 at 0.2562 0.7988 0.3624; neighbours 5 N at 1.54–2.14 Å
Cr ×1 at 0.2569 0.7066 0.8533; neighbours 5 N at 1.54–2.14 Å
Cr ×1 at 0.7603 0.2001 0.6379; neighbours 5 N at 1.54–2.14 Å
Cr ×1 at 0.7598 0.2942 0.1463; neighbours 5 N at 1.54–2.14 Å
N ×1 at 0.2858 0.6484 0.3251; neighbours 1 Cr at 1.54 Å
N ×1 at 0.2952 0.8579 0.8212; neighbours 1 Cr at 1.54 Å
N ×1 at 0.7272 0.3502 0.6755; neighbours 1 Cr at 1.54 Å
N ×1 at 0.7946 0.1426 0.1782; neighbours 1 Cr at 1.54 Å
N ×1 at 0.9251 0.8666 0.3631; neighbours 1 N at 1.26 Å, 1 Cr at 1.97 Å
N ×1 at 0.5398 0.6346 0.8805; neighbours 1 N at 1.37 Å, 1 Cr at 1.79 Å
N ×1 at 0.4781 0.1317 0.6083; neighbours 1 N at 1.36 Å, 1 Cr at 1.77 Å
N ×1 at 0.0433 0.3655 0.1192; neighbours 1 N at 1.37 Å, 1 Cr at 1.79 Å
N ×1 at 0.0921 0.1326 0.6369; neighbours 1 N at 1.26 Å, 1 Cr at 1.98 Å
N ×1 at 0.4278 0.3572 0.1501; neighbours 1 N at 1.25 Å, 1 Cr at 1.97 Å
N ×1 at 0.5392 0.8667 0.3918; neighbours 1 N at 1.36 Å, 1 Cr at 1.77 Å
N ×1 at 0.9237 0.6442 0.8494; neighbours 1 N at 1.25 Å, 1 Cr at 1.97 Å
N ×1 at 0.2771 0.9184 0.2474; neighbours 1 O at 1.14 Å, 1 Cr at 2.14 Å
N ×1 at 0.2694 0.5877 0.7361; neighbours 1 O at 1.14 Å, 1 Cr at 2.14 Å
N ×1 at 0.7498 0.0807 0.7530; neighbours 1 O at 1.14 Å, 1 Cr at 2.14 Å
N ×1 at 0.7822 0.4130 0.2635; neighbours 1 O at 1.14 Å, 1 Cr at 2.14 Å
N ×1 at 0.2149 0.7421 0.4857; neighbours 2 Cl at 1.65–1.68 Å, 1 Cr at 2.02 Å
N ×1 at 0.2085 0.7529 0.9781; neighbours 2 Cl at 1.65–1.68 Å, 1 Cr at 2.01 Å
N ×1 at 0.8014 0.2572 0.5146; neighbours 2 Cl at 1.65–1.68 Å, 1 Cr at 2.02 Å
N ×1 at 0.7088 0.2479 0.0215; neighbours 2 Cl at 1.65–1.68 Å, 1 Cr at 2.01 Å
N ×1 at 0.2574 0.2980 0.1127; neighbours 2 N at 1.25–1.37 Å, 1 O at 1.26 Å
____________

    College in the High School

    The College in the High School Program is designed to offer highly capable students the opportunity to take rigorous college courses while in high school. The courses are taught by qualified high school instructors who have been approved by appropriate Central Washington University (CWU), Eastern Washington University (EWU), and/or University of Washington (UW) academic departments and colleges as affiliate faculty. Courses must be university catalog courses at the 100- or 200-level and require the same prerequisites.

    International Baccalaureate (IB)

    The International Baccalaureate ( IB) Programme is offered at Kent-Meridian High School. The IB programme is an academically challenging and balanced program of education that emphasizes the development of the whole child-intellectually, emotionally, and ethically. The  is recognized worldwide for providing students in grades 11-12 with a challenging, college-prep curriculum. Graduates from IB programs are highly valued by colleges and universities as the program is known for its rigor, authentic assessment design, and international focus. Students who earn the IB Diploma or the IB Certificate may earn college credit.

Last Modified on September 13, 2023